The term "identical" is often used when comparing something, when the result is a complete coincidence of the main or most significant criteria for determining. It is used in mathematics, medicine, biology and in many other areas of science, as, indeed, in ordinary everyday human life.
Identical appearance
The article is interrupted here by simulation data:
=====
Crystal structure (computed, from a machine-learned potential, ±0.05 eV/atom)

MnPdAu2
Space group I-4m2 (No. 119), 8 atoms in the conventional cell
Cell: a = 3.975 Å, c = 7.969 Å
Mn ×2 at 0.0000 0.0000 0.0000; neighbours 8 Au at 2.81 Å, 4 Pd at 2.81 Å
Pd ×2 at 0.0000 0.5000 0.2500; neighbours 8 Au at 2.81 Å, 4 Mn at 2.81 Å
Au ×2 at 0.0000 0.0000 0.5000; neighbours 4 Mn at 2.81 Å, 4 Au at 2.81 Å, 4 Pd at 2.81 Å
Au ×2 at 0.5000 0.0000 0.2500; neighbours 4 Pd at 2.81 Å, 4 Au at 2.81 Å, 4 Mn at 2.81 Å
Volume 62.9 Å³ per formula unit, formation energy -0.340 eV/atom
Same arrangement of atoms: MgPdZn2, MnAu2Zn
=====
We often hear the word "identical" in life. There is a reasoned version in science that doubles are people who have the same set of genes and have a similar genetic structure. For strange and inexplicable reasons, nature can sometimes create several “versions” of the human genotype with a very similar DNA structure, despite the fact that such people have different fathers and mothers.
Such similar to each other representatives of the human population are called biogenic doubles. There is an assumption that when people appear that are so outwardly identical, it means that the nature of each of them has gifted with some special gene. And such a "replication" is a necessity for the survival of evolution, as well as a guarantee that at least one such "copy" will survive and preserve the gene necessary for the evolution of our planet. The identical twins, with all their external identities, do not cause so much surprise in people as biogenic counterparts, who often live at great distances from each other and sometimes even not suspecting their “copies” in nature.
People who are socially identical - which ones?
Social identity means that each individual individual belongs to a certain specific group of people who are united by the personal holistic and emotional meaning of their group membership. It will also be appropriate to consider the term “behavior stereotype”, which means identical behavior of members rallied into a single group through common interests, needs and worldviews.
The development of theoretical and empirical problems of identity and identification began relatively recently, approximately in the 2nd half of the 20th century. Traditionally, these studies are associated with socio-psychological and general psychological research. The peak of these scientific researches of identity rose especially high during the period of aggravation of international relations, that is, around the 90s. This is due to the growth of distrust and denial of an identical worldview between peoples living previously in relative peace and harmony.
Identically equal
In mathematics, identical ones are identical to each other, that is, these are categories expressing coincidence according to the criteria of a figure or mathematical actions, as well as the equality of several objects. For example, about objects A and B we can say that they are identical if and only if all their properties (like relations) that characterize A also characterize B, and vice versa (Leibniz's law). In mathematics, identical to each other, that is, identical, are equal values according to equality, which are performed on the whole set of variables included in them.
Flavors identical to natural
Any flavoring with the application "identical to natural", as a rule, has in its composition from 7 to 15 chemical elements and compounds that are present in its natural analogue. The natural prototype itself contains at least a hundred elements. Food chemical flavors are created in laboratories from a wide variety of raw materials, often not related to food products, as some chemical compounds have a rich odor that is identical to a certain natural product.
Similar compounds are also used in the production of flavorings. For example, instead of cinnamon, a complex organic substance called cinnamaldehyde is added to food, which is synthesized from cinnamon essential oil. Isoamyl acetate or ethyl decadienoate is identical to the smell of pear. By experimenting and mixing these compounds together, manufacturers get new odors. Almost identical - it is almost completely smelling like a natural analogue aroma, created on the basis of marc and chemical elements, partially derived from a certain natural original product and chemical compounds.